IAMI: Women's and Children's Friendly Institutions

The Friendly Institutions for Women and Children, IAMI, are institutions that support breastfeeding, which offer comprehensive care to mothers, girls and boys and that improve the quality of care provided to them.

They emphasize, not only in healthcare but also in the relationship with patients, in close proximity to them. How many times have we complained about a cold, distant treatment and misunderstanding in hospitals or medical centers ...

The initial purpose of this Initiative was to recover the practice of breastfeeding as a child survival strategy, due to its content in immune factors that protect the child from the most frequent diseases, especially in maternity and newborn care medical services . But he wants to go further.

What follows is calculated results that someone left in the text.
<<<
# Relaxed crystal structures (computed, from a machine-learned potential, ±1.2 kcal/mol per atom)

### C2H6Si
Space group Cc (No. 9), 396 atoms in the conventional cell
Cell: a = 9.266 Å, b = 17.075 Å, c = 24.879 Å, β = 92.40 °
Si: neighbours 0 to 3 C at 1.87–1.91 Å, 1 to 4 Si at 2.33–2.37 Å
H: neighbours 1 C at 1.09 Å
C: neighbours 3 H at 1.09 Å, 1 Si at 1.87–1.91 Å
Volume 89.4 Å³ per formula unit, formation energy -40 kcal/mol

### C2H6Si
Space group P-1 (No. 2), 72 atoms in the conventional cell
Cell: a = 9.039 Å, b = 9.254 Å, c = 9.723 Å, α = 75.99 °, β = 81.88 °, γ = 65.75 °
Si ×2 at 0.8317 0.3403 0.3285; neighbours 3 C at 1.88 Å, 1 Si at 2.34 Å
Si ×2 at 0.0142 0.6409 0.0689; neighbours 2 C at 1.88 Å, 2 Si at 2.36 Å
Si ×2 at 0.0345 0.3725 0.1598; neighbours 4 Si at 2.34–2.37 Å
Si ×2 at 0.2926 0.1891 0.2363; neighbours 3 C at 1.88 Å, 1 Si at 2.35 Å
H ×2 at 0.4397 0.1984 0.9976; neighbours 1 C at 1.09 Å
H ×2 at 0.2514 0.2051 0.4937; neighbours 1 C at 1.09 Å
H ×2 at 0.4263 0.8905 0.3028; neighbours 1 C at 1.09 Å
H ×2 at 0.4589 0.1376 0.4374; neighbours 1 C at 1.09 Å
H ×2 at 0.3319 0.3451 0.3935; neighbours 1 C at 1.09 Å
H ×2 at 0.2150 0.9537 0.3410; neighbours 1 C at 1.09 Å
H ×2 at 0.2932 0.9478 0.1647; neighbours 1 C at 1.09 Å
H ×2 at 0.9366 0.0406 0.3595; neighbours 1 C at 1.09 Å
H ×2 at 0.7925 0.1367 0.2273; neighbours 1 C at 1.09 Å
H ×2 at 0.7269 0.1226 0.4082; neighbours 1 C at 1.09 Å
H ×2 at 0.5904 0.5224 0.1819; neighbours 1 C at 1.09 Å
H ×2 at 0.6222 0.6213 0.3020; neighbours 1 C at 1.09 Å
H ×2 at 0.5349 0.4768 0.3639; neighbours 1 C at 1.09 Å
H ×2 at 0.5737 0.1177 0.1377; neighbours 1 C at 1.09 Å
H ×2 at 0.4636 0.3286 0.0910; neighbours 1 C at 1.09 Å
H ×2 at 0.8954 0.4480 0.5149; neighbours 1 C at 1.09 Å
H ×2 at 0.9875 0.2343 0.5482; neighbours 1 C at 1.09 Å
H ×2 at 0.7278 0.7946 0.1508; neighbours 1 C at 1.09 Å
H ×2 at 0.8357 0.9215 0.0902; neighbours 1 C at 1.09 Å
H ×2 at 0.8699 0.7927 0.2596; neighbours 1 C at 1.09 Å
H ×2 at 0.2400 0.6466 0.1852; neighbours 1 C at 1.09 Å
H ×2 at 0.7773 0.3323 0.5857; neighbours 1 C at 1.09 Å
H ×2 at 0.1875 0.7983 0.0295; neighbours 1 C at 1.09 Å
H ×2 at 0.3074 0.5958 0.0169; neighbours 1 C at 1.09 Å
C ×2 at 0.3073 0.9757 0.2638; neighbours 3 H at 1.09 Å, 1 Si at 1.88 Å
C ×2 at 0.8781 0.3390 0.5112; neighbours 3 H at 1.09 Å, 1 Si at 1.88 Å
C ×2 at 0.2058 0.6725 0.0758; neighbours 3 H at 1.09 Å, 1 Si at 1.88 Å
C ×2 at 0.8451 0.8020 0.1504; neighbours 3 H at 1.09 Å, 1 Si at 1.88 Å
C ×2 at 0.3367 0.2227 0.4066; neighbours 3 H at 1.09 Å, 1 Si at 1.88 Å
C ×2 at 0.4567 0.2113 0.1022; neighbours 3 H at 1.09 Å, 1 Si at 1.88 Å
C ×2 at 0.6261 0.5059 0.2891; neighbours 3 H at 1.09 Å, 1 Si at 1.88 Å
C ×2 at 0.8211 0.1413 0.3311; neighbours 3 H at 1.09 Å, 1 Si at 1.88 Å
Volume 89.8 Å³ per formula unit, formation energy -39 kcal/mol
>>>

This is a proposal that emerges in Colombia as an extension of the initiative of the Amigos de los Niños Hospitals and that supports, among others, the ten steps towards a happy breastfeeding, the Rights of the Childhood and an upbringing and care with attachment .

Because with the foundations on which the IAMI Initiative is based, what is finally intended is to favor the emotional bond of the new being with its parents and its environment.

Currently in the world many institutions that provide health services to mothers and children are working to become IAMI. For this they have to develop a methodology that allows health personnel to provide a comprehensive service with quality and warmth.

These are the Ten steps to become Friendship Institutions for Women and Children, some criteria that we can consult extensively in a document prepared by UNICEF and the Colombian Ministry of Social Protection:

  • Have an institutional policy in favor of comprehensive care for mothers, girls and boys.
  • Train all health personnel on how to implement this policy.
  • Educate and guide pregnant women and their families in all aspects of pregnancy and childbirth.
  • Offer the possibility of a delivery attended with quality, without unnecessary medical interventions in an environment of intimacy and respect, favoring the presence of the partner, husband or a loved one for the mother.
  • Provide practical and effective help to mothers in the immediate postpartum period so that they can put into practice breastfeeding and newborn care.
  • Promote exclusive breastfeeding without schedules. Do not provide breastfed children with pacifiers or bottles and comply with the International Code of Marketing of Breast-milk Substitutes and the national standards that adopt it.
  • To procure permanent mother-child contact during the hospital stay.
  • Provide comprehensive care to girls and boys under six years of age, ensuring dynamic monitoring of growth and development, timely intervention of the alterations detected and guidance to mothers and their families on food and health care.
  • Guarantee protective environments and friendly spaces in which the rights to health, food and nutrition, information, education, non-discrimination, participation and dignified treatment are respected, based on the recognition of the users of services as subjects of rights that oblige institutions to comply with them.
  • Design strategies and mechanisms of community and institutional support for families, which ensure the continuity of the actions carried out in the institutions providing health and the support groups offered at home and in the community, in order to promote health and promote Early child development and comprehensive care of girls and boys from pregnancy to six years.

The history of the IAMI begins in Colombia in 1991 with the National Plan for Breastfeeding, formulated in response to the commitments made by the country at the World Summit of Children.

At present, the IAMI intends to become a tool for guarantee the rights of mothers and children, among them the right to the highest level of food and nutrition, as well as to improve the quality of care offered to them in health centers.

As UNICEF notes, it seeks

ensure that girls, boys and women have a good diet and health care throughout their lives starting from pregnancy and childbirth, since the well-being of boys and girls is inseparable from that of their mothers, offer Children the best start in life to survive and develop, which allows to lay the foundations for the fulfillment of all their other rights.

Pasted in at this point: simulation data
'''
Relaxed crystal structures (calculated, ±3 kJ/mol per atom)

### Li6MnFe5B6O18
Space group P1 (No. 1), 72 atoms in the conventional cell
Cell: a = 8.071 Å, b = 8.080 Å, c = 12.355 Å, α = 90.01 °, β = 90.08 °, γ = 119.96 °
Li: neighbours 4 O at 1.92–1.97 Å
Mn: neighbours 5 O at 2.06–2.15 Å
Fe: neighbours 5 O at 2.00–2.13 Å
B: neighbours 3 O at 1.37 Å
O: neighbours 1 B at 1.37 Å, 1 to 2 Li at 1.92–1.97 Å, 0 to 2 Fe at 2.00–2.13 Å, 0 to 1 Mn at 2.06–2.15 Å
Volume 349.0 Å³ per formula unit, formation energy −7931 kJ/mol

---

### Li2MnFeB2O6
Space group P-1 (No. 2), 24 atoms in the conventional cell
Cell: a = 5.089 Å, b = 5.860 Å, c = 9.007 Å, α = 75.90 °, β = 89.65 °, γ = 66.30 °
Li ×2 at 0.7393 0.6842 0.8088; neighbours 4 O at 1.88–2.02 Å
Li ×2 at 0.2495 0.6712 0.3139; neighbours 4 O at 1.90–2.01 Å
Mn ×2 at 0.2842 0.2417 0.8741; neighbours 5 O at 2.04–2.31 Å
Fe ×2 at 0.2048 0.7636 0.6253; neighbours 5 O at 1.99–2.31 Å
B ×2 at 0.2279 0.7403 0.9598; neighbours 3 O at 1.37–1.39 Å
B ×2 at 0.7249 0.7412 0.4623; neighbours 3 O at 1.37–1.40 Å
O ×2 at 0.4441 0.8272 0.9315; neighbours 1 B at 1.39 Å, 1 Li at 1.90 Å, 2 Mn at 2.09–2.15 Å
O ×2 at 0.9473 0.8239 0.4349; neighbours 1 B at 1.40 Å, 1 Li at 1.92 Å, 2 Fe at 2.04–2.14 Å
O ×2 at 0.6285 0.7116 0.6047; neighbours 1 B at 1.37 Å, 2 Li at 1.88–2.01 Å, 1 Fe at 2.07 Å
O ×2 at 0.1136 0.6827 0.8417; neighbours 1 B at 1.39 Å, 1 Li at 1.93 Å, 1 Fe at 1.99 Å, 1 Mn at 2.31 Å
O ×2 at 0.6162 0.6757 0.3469; neighbours 1 B at 1.38 Å, 1 Li at 1.90 Å, 1 Mn at 2.04 Å, 1 Fe at 2.31 Å
O ×2 at 0.8586 0.3002 0.8957; neighbours 1 B at 1.37 Å, 2 Li at 1.92–2.02 Å, 1 Mn at 2.07 Å
Volume 118.6 Å³ per formula unit, formation energy −2736 kJ/mol

---

### Li4MnFe3B4O12
Space group P1 (No. 1), 24 atoms in the conventional cell
Cell: a = 5.081 Å, b = 5.161 Å, c = 10.637 Å, α = 76.48 °, β = 78.25 °, γ = 60.64 °
Li ×1 at 0.3955 0.5366 0.8371; neighbours 4 O at 1.89–2.01 Å
Li ×1 at 0.1102 0.9584 0.6576; neighbours 4 O at 1.90–2.02 Å
Li ×1 at 0.8927 0.0407 0.3412; neighbours 4 O at 1.91–2.01 Å
Li ×1 at 0.6052 0.4612 0.1632; neighbours 4 O at 1.91–2.00 Å
Mn ×1 at 0.7182 0.8694 0.8815; neighbours 5 O at 2.05–2.35 Å
Fe ×1 at 0.7854 0.6323 0.6196; neighbours 5 O at 1.97–2.28 Å
Fe ×1 at 0.2138 0.3658 0.3812; neighbours 5 O at 1.97–2.32 Å
Fe ×1 at 0.2803 0.1387 0.1203; neighbours 5 O at 1.97–2.33 Å
B ×1 at 0.0564 0.2079 0.8696; neighbours 3 O at 1.37–1.39 Å
B ×1 at 0.4443 0.2909 0.6266; neighbours 3 O at 1.36–1.39 Å
B ×1 at 0.5561 0.7083 0.3721; neighbours 3 O at 1.37–1.39 Å
B ×1 at 0.9419 0.7934 0.1313; neighbours 3 O at 1.36–1.39 Å
O ×1 at 0.7958 0.4692 0.8382; neighbours 1 B at 1.38 Å, 1 Li at 1.89 Å, 1 Mn at 2.05 Å, 1 Fe at 2.28 Å
O ×1 at 0.2862 0.2242 0.9139; neighbours 1 B at 1.39 Å, 1 Li at 1.91 Å, 1 Mn at 2.08 Å, 1 Fe at 2.13 Å
O ×1 at 0.0971 0.9363 0.8509; neighbours 1 B at 1.37 Å, 2 Li at 1.89–2.02 Å, 1 Mn at 2.07 Å
O ×1 at 0.7043 0.0235 0.6561; neighbours 1 B at 1.39 Å, 1 Li at 1.92 Å, 1 Fe at 1.97 Å, 1 Mn at 2.35 Å
O ×1 at 0.4152 0.5575 0.6443; neighbours 1 B at 1.36 Å, 2 Li at 1.90–2.01 Å, 1 Fe at 2.05 Å
O ×1 at 0.2056 0.2805 0.5871; neighbours 1 B at 1.39 Å, 1 Li at 1.90 Å, 2 Fe at 2.04–2.13 Å
O ×1 at 0.7954 0.7175 0.4120; neighbours 1 B at 1.39 Å, 1 Li at 1.91 Å, 2 Fe at 2.03–2.14 Å
O ×1 at 0.5840 0.4417 0.3547; neighbours 1 B at 1.37 Å, 2 Li at 1.91–2.00 Å, 1 Fe at 2.06 Å
O ×1 at 0.2964 0.9759 0.3433; neighbours 1 B at 1.39 Å, 1 Li at 1.91 Å, 2 Fe at 1.97–2.33 Å
'''

Currently in Colombia there are 120 health centers recognized as IAMI. Hopefully the number of these Women and Child Friendly Institutions will continue to grow and above all, that more and more sectors of society realize the importance of the points that support this and other respectful initiatives with children and their families.